**Isomers, calculated (gas phase, 298.15 K)**

C5H8O3S (±0.008 eV):

isomer,ΔH relative to the lowest isomer listed (eV)
O=C(O)[C@H](S)C[C@@H]1CO1,0.000
O=C(O)[C@H](S)C[C@H]1CO1,0.001

C8H7NO (±0.02 eV):

isomer,ΔH relative to the lowest isomer listed (eV)
N#Cc1ccc(CO)cc1,0.000
C#CCC(=O)/C=C/CC#N,2.294
C#CCc1cc[nH]c(=O)c1,1.145
C#Cc1ncccc1CO,1.677

C11H13FO2 (±0.01 eV):

isomer,ΔH relative to the lowest isomer listed (eV)
OC[C@H](Cc1ccc(F)cc1)[C@H]1CO1,0.000
OC[C@H](Cc1ccc(F)cc1)[C@@H]1CO1,0.035

C13H16N2O2 (±0.012 eV):

isomer,ΔH relative to the lowest isomer listed (eV)
NC[C@H]1C=CCC[C@@H]1c1ccc([N+](=O)[O-])cc1,0.000
NC[C@H]1C=CCC[C@H]1c1ccc([N+](=O)[O-])cc1,0.073

C18H19NO3 (±0.014 eV):

isomer,ΔH relative to the lowest isomer listed (eV)
C/C(=C\c1cccc([C@H](C)COc2ccccc2)c1)[N+](=O)[O-],0.000
C/C(=C/c1cccc([C@H](C)COc2ccccc2)c1)[N+](=O)[O-],0.145

C11H8F3N5 (±0.013 eV):

isomer,ΔH relative to the lowest isomer listed (eV)
FC(F)(F)c1nc(/N=C/c2ncc[nH]2)cc2c1NC2,0.000
FC(F)(F)c1nc(/N=C\c2ncc[nH]2)cc2c1NC2,0.115

Give each line further up that contains "C13H16N2O2".

C13H16N2O2 (±0.012 eV):

Tank Thinkin ........


New Member
Hey everyone
I was recently at my LFS when i ventured in to the tank area. I already have a 55/30g tank up and running and I was checking out a 90 gallon or a 125gallon because 55 doesn't really satisfy my addiction. I am pretty sure that my filter on the 55 wouldn't hold up with these sizes soo i would basically have to start from scratch and any ideas would make my decision easier.
- What tank would you prefer??
- Filter?
- Protein Skimmer?
- Lighting?
- Substrate
- any other preferences..


Active Member
I have a 95gal FOWLR...same as the 90 just it's 25 in tall. To be honest with you if you have the room for a 6foot tank go for it. With my tank I can't keep tangs except for a few that would do well in a 4ft. I love my 95 though. For me it's the perfect tank. To your questions. I have on first, what kind reef or FOWLR.
If your going FOWLR you'll want more mechanical filtration...wet/dry I have a nu-clear canister filter and running a UV & getting an HOB skimmer soon. I would get a protien skimmer rated for a bit of a bigger tank. In terms of lighting NO "normal out put" would work but if your doing a reef I would go MH "metal halides". The halides are brighter hence better but they produce heat and are costly. Substrate-this is a very BIG topic. IMO if your going with a reef tank I would go with a DSB "deep sand bed". If your gong with a FOWLR tank like me I would go with cc. Really shallow. Just my opinion.


Active Member
you could use your 55gal as your sump/refugium and modify it. that would save you money and you would have a great filtration system


New Member
Hey thanks for the replies...
I have enough room to hold a a 6ft'r plently of room to be honest and i saw a 135g which is pretty sweet and I don't think i wanna pay for a 180g soo... the parameters on it are
72 x 18 x 25. I will probably use a wet/dry ... At my LFS they have a nice wet/dry set up soo i might go with something like that... As far as skimmers go it's still up in the air but HOB is on the list. And lighting is a toughy... I don't know if i wanna go all reef or fish only and make an aggressive tank. If a fish only, would a PC work?? it will propbably be 384 watts .. good enough to hold some soft corals and inverts.. will that be to strong for the fish??? I could use my 55 g for reef :notsure:
For the substrate i was definitly thinking a deep fine grade which satifies both reef and aggressive fish..
decisions decisions~


Active Member
For fish only the pc's would be fine. Fish don't really care about light for the most part.
The only advice I can give is go with as good a lighting system as you can afford. You never know when the reef bug bites you and then you have a new expense all over again.
Also, if you're going with a sump, you may want to consider an in sump skimmer vice the HOB. Why spoil the view of the DT with a skimmer when you have options.
Good luck!

gold strip

Go as big as you can because it will save you time and trouble down the road when you get the urge again. I started with a 16 Bow, Then a 45, then a 75, then a 90 and now I have a 180.


Active Member
Go as big as you can RIP. Stretch..........
Hey gold do you have any gold band in your tank?

gold strip

My avitar picture is my 3" Gold Stripe. My wife named him "Arlington" after her school since the colors are the same.